+++
## M2Hf2Mo7O28 in C2/c (No. 15): M = Sm, Eu, Gd, Tb, Dy and Ho (computed, ±0.03 eV per atom)

compound: Sm2Hf2Mo7O28, Eu2Hf2Mo7O28, Gd2Hf2Mo7O28, Tb2Hf2Mo7O28, Dy2Hf2Mo7O28, Ho2Hf2Mo7O28
a (Å): 20.780, 20.747, 20.683, 20.628, 20.593, 20.531
b (Å): 9.849, 9.842, 9.814, 9.794, 9.774, 9.752
c (Å): 13.850, 13.845, 13.826, 13.806, 13.784, 13.772
β (°): 113.7, 113.7, 113.8, 113.9, 114.0, 114.1
volume per formula unit (Å³): 649.1, 647.1, 641.8, 637.4, 633.7, 629.3
formation energy (eV per formula unit): -98.49, -96.67, -98.57, -98.66, -98.81, -98.87

* * *

## G2Ir3Ga9 in Cmcm (No. 63): G = Sm, Eu, Tb and Dy (±5 kJ/mol per atom)

| compound | a (Å) | b (Å) | c (Å) | G–Ga distance (Å) | energy of formation (kJ/mol) |
| --- | --- | --- | --- | --- | --- |
| Sm2Ir3Ga9 | 12.981 | 7.542 | 9.471 | 3.01 | -1055 |
| Eu2Ir3Ga9 | 12.959 | 7.565 | 9.667 | 3.05 | -889 |
| Tb2Ir3Ga9 | 12.942 | 7.513 | 9.416 | 2.99 | -1043 |
| Dy2Ir3Ga9 | 12.933 | 7.503 | 9.399 | 2.98 | -1041 |

* * *

## M2IrPd in Fm-3m (No. 225): M = Tb, Dy, Ho, Er and Lu (±1.2 kcal/mol per atom)

- Tb2IrPd: a 6.880 Å, volume per formula unit 81.4 Å³, shortest distance from M 2.98 Å, formation energy from the elements -79 kcal/mol
- Dy2IrPd: a 6.841 Å, volume per formula unit 80.0 Å³, shortest distance from M 2.96 Å, formation energy from the elements -83 kcal/mol
- Ho2IrPd: a 6.812 Å, volume per formula unit 79.0 Å³, shortest distance from M 2.95 Å, formation energy from the elements -86 kcal/mol
- Er2IrPd: a 6.787 Å, volume per formula unit 78.1 Å³, shortest distance from M 2.94 Å, formation energy from the elements -88 kcal/mol
- Lu2IrPd: a 6.711 Å, volume per formula unit 75.6 Å³, shortest distance from M 2.91 Å, formation energy from the elements -91 kcal/mol
+++

Copy the lines above exactly.

## M2Hf2Mo7O28 in C2/c (No. 15): M = Sm, Eu, Gd, Tb, Dy and Ho (computed, ±0.03 eV per atom)

compound: Sm2Hf2Mo7O28, Eu2Hf2Mo7O28, Gd2Hf2Mo7O28, Tb2Hf2Mo7O28, Dy2Hf2Mo7O28, Ho2Hf2Mo7O28
a (Å): 20.780, 20.747, 20.683, 20.628, 20.593, 20.531
b (Å): 9.849, 9.842, 9.814, 9.794, 9.774, 9.752
c (Å): 13.850, 13.845, 13.826, 13.806, 13.784, 13.772
β (°): 113.7, 113.7, 113.8, 113.9, 114.0, 114.1
volume per formula unit (Å³): 649.1, 647.1, 641.8, 637.4, 633.7, 629.3
formation energy (eV per formula unit): -98.49, -96.67, -98.57, -98.66, -98.81, -98.87

* * *

## G2Ir3Ga9 in Cmcm (No. 63): G = Sm, Eu, Tb and Dy (±5 kJ/mol per atom)

| compound | a (Å) | b (Å) | c (Å) | G–Ga distance (Å) | energy of formation (kJ/mol) |
| --- | --- | --- | --- | --- | --- |
| Sm2Ir3Ga9 | 12.981 | 7.542 | 9.471 | 3.01 | -1055 |
| Eu2Ir3Ga9 | 12.959 | 7.565 | 9.667 | 3.05 | -889 |
| Tb2Ir3Ga9 | 12.942 | 7.513 | 9.416 | 2.99 | -1043 |
| Dy2Ir3Ga9 | 12.933 | 7.503 | 9.399 | 2.98 | -1041 |

* * *

## M2IrPd in Fm-3m (No. 225): M = Tb, Dy, Ho, Er and Lu (±1.2 kcal/mol per atom)

- Tb2IrPd: a 6.880 Å, volume per formula unit 81.4 Å³, shortest distance from M 2.98 Å, formation energy from the elements -79 kcal/mol
- Dy2IrPd: a 6.841 Å, volume per formula unit 80.0 Å³, shortest distance from M 2.96 Å, formation energy from the elements -83 kcal/mol
- Ho2IrPd: a 6.812 Å, volume per formula unit 79.0 Å³, shortest distance from M 2.95 Å, formation energy from the elements -86 kcal/mol
- Er2IrPd: a 6.787 Å, volume per formula unit 78.1 Å³, shortest distance from M 2.94 Å, formation energy from the elements -88 kcal/mol
- Lu2IrPd: a 6.711 Å, volume per formula unit 75.6 Å³, shortest distance from M 2.91 Å, formation energy from the elements -91 kcal/mol